Input:
**Heats of reaction (computed, gas phase, 298.15 K, from a machine-learned potential, ±0.03 eV)**

{"reaction": "N#CN1CC(C(F)(F)F)CC1=O + chlorine (ClCl) -> N#CN1C(=O)CC(C(F)(F)F)C1Cl + hydrogen chloride (Cl)", "delta_h_ev": -1.216}
{"reaction": "N#CN1CC(C(F)(F)F)CC1=O + chlorine (ClCl) -> N#CN1CC(C(F)(F)F)C(Cl)C1=O + hydrogen chloride (Cl)", "delta_h_ev": -1.018}
{"reaction": "N#CN1CC(C(F)(F)F)CC1=O + methane (C) -> CC1CC(=O)N(C#N)C1 + fluoroform (FC(F)F)", "delta_h_ev": 0.247}
{"reaction": "N#CN1CC(C(F)(F)F)CC1=O + water (O) -> NC(=O)N1CC(C(F)(F)F)CC1=O", "delta_h_ev": -1.687}
{"reaction": "N#CN1CC(C(N)=O)CC1=O + chlorine (ClCl) -> N#CN1CC(C(N)=O)C(Cl)C1=O + hydrogen chloride (Cl)", "delta_h_ev": -1.116}
{"reaction": "N#CN1CC(C(N)=O)CC1=O + chlorine (ClCl) -> N#CN1CC(Cl)(C(N)=O)CC1=O + hydrogen chloride (Cl)", "delta_h_ev": -1.259}
{"reaction": "N#CN1CC(C(N)=O)CC1=O + methane (C) -> CC1CC(=O)N(C#N)C1 + formamide (NC=O)", "delta_h_ev": 0.285}
{"reaction": "N#CN1CC(C(N)=O)CC1=O + water (O) -> NC(=O)C1CC(=O)N(C(N)=O)C1", "delta_h_ev": -1.657}
{"reaction": "N#CN1CC(C(N)=O)CC1=O + water (O) -> ammonia (N) + N#CN1CC(C(=O)O)CC1=O", "delta_h_ev": 0.084}
{"reaction": "N#CN1CC(C2CC2)CC1=O + hydrogen ([H][H]) -> CCCC1CC(=O)N(C#N)C1", "delta_h_ev": -1.562}
{"reaction": "N#CN1CC(C2CC2)CC1=O + chlorine (ClCl) -> N#CN1C(=O)CC(C2CC2)C1Cl + hydrogen chloride (Cl)", "delta_h_ev": -1.315}
{"reaction": "N#CN1CC(C2CC2)CC1=O + water (O) -> NC(=O)N1CC(C2CC2)CC1=O", "delta_h_ev": -1.632}
{"reaction": "N#CN1CC(C2CC2)CC1=O + hydrogen ([H][H]) -> CC(C)C1CC(=O)N(C#N)C1", "delta_h_ev": -1.637}
{"reaction": "N#CN1CC(C2CC2)CC1=O + chlorine (ClCl) -> N#CN1CC(C2(Cl)CC2)CC1=O + hydrogen chloride (Cl)", "delta_h_ev": -1.276}
{"reaction": "N#CN1CC(C=O)CC1=O + hydrogen peroxide (OO) -> N#CN1CC(C(=O)O)CC1=O + water (O)", "delta_h_ev": -3.836}
{"reaction": "N#CN1CC(C=O)CC1=O + water (O) -> NC(=O)N1CC(C=O)CC1=O", "delta_h_ev": -1.681}
{"reaction": "N#CN1CC(C=O)CC1=O + chlorine (ClCl) -> N#CN1C(=O)CC(C=O)C1Cl + hydrogen chloride (Cl)", "delta_h_ev": -1.245}
{"reaction": "N#CN1CC(C=O)CC1=O + methanol (CO) -> COC(O)C1CC(=O)N(C#N)C1", "delta_h_ev": -0.631}
{"reaction": "N#CN1CC(C=O)CC1=O + hydrogen cyanide (C#N) -> N#CC(O)C1CC(=O)N(C#N)C1", "delta_h_ev": -0.597}
{"reaction": "N#CN1CC(C=O)CC1=O + methylamine (CN) -> CN=CC1CC(=O)N(C#N)C1 + water (O)", "delta_h_ev": -0.296}
{"reaction": "N#CN1CC(C=O)CC1=O + chlorine (ClCl) -> N#CN1CC(Cl)(C=O)CC1=O + hydrogen chloride (Cl)", "delta_h_ev": -1.199}
{"reaction": "N#CN1CC(C=O)CC1=O + methane (C) -> formaldehyde (C=O) + CC1CC(=O)N(C#N)C1", "delta_h_ev": 0.325}

To do:
How many lines above contain "ammonia"?

Result:
1

Roland Ziadé

25 rue de Marignan
France 75008
Cleary Gottlieb, New York, Paris and Abu Dhabi (2002-2013), Stibbe (now Latham & Watkins), Paris (1998-2001); Fady Ziadé Law firm, Beirut (1996-1998).
ICC International Court of Arbitration, ICC Commission on Arbitration, Several ICC Commission Task Forces, includingon the Revision of the ICC Rules of Arbitration and on Arbitration Involving States or State Entities), Foundation for International Arbitration Advocacy (FIAA) Executive Committee, Comité Français de l’Arbitrage (CFA) Executive Committee; International Arbitration Institute (IAI); Swiss Arbitration Association (ASA); London Court of International Arbitration (LCIA); Young Arbitrators Forum (YAF); International Bar Association (IBA); Paris Bar Association; Beirut Bar Association, Harvard Club of France Executive Committee.
Numerous arbitral institutions. French National Committee to the ICC; U.S. National Committee to the ICC; Lebanese National Committee to the ICC.
Chairman, Co-arbitrator and Sole arbitrator in approximately 50 cases (ICC, LCIA, ICSID, SCC, LCIA-DIFC, DIAC, Swiss Rules, AFA, CRCICA, and ad hoc, including UNCITRAL); Counsel in over 90 cases (ICC, AAA, LCIA, SCC, ICSID, PCA and ad hoc, including UNCITRAL): Represented private corporations (from the United-States, Europe, Asia and the Middle East) and States (Republic of Congo, Russian Federation, Republic of Senegal, Republic of Gabon). Cases involving investments, international sales, agency and distributorship, joint ventures, oil and gas, mining, healthcare, construction and turn key projects, mergers and acquisitions, governed by international law and/or various national laws (including the laws of France, Austria, Switzerland, England, Congo, Burkina Faso, Benin, Gabon, Chad, Djibouti, Russia, India, Algeria, Jordan, Lebanon, Morocco, Libya, Tunisia, Egypt, Saudi Arabia, United Arab Emirates, Qatar, Bahrain, Oman, Yemen, and several States of the United-States).
• "Développement de l’arbitrage et Afrique : quelles tendances?," Option Dr. & aff, 6 Dec. 2017 (with C. Fouchard)
• "Deux innovations pour l’arbitrage CCI : un renforcement de la transparence et de l’efficacité," La Semaine Juridique (Edition Générale), No.5, 1 Feb. 2016, at 201
• "Arbitration in France," in Arbitration World 2015 (K. Nairn and P. Neneghan eds., Sweet & Maxwell, 2015) (with P. Peterson)
• "International Arbitration in France," in International Commercial Arbitration (Beck/S. Balthasar Edition, 2015) (with S. Balthasar) 353
• "Structuring and Restructuring of Investment in Investment Treaty Arbitration," in Contemporary Issues in International Arbitration and Mediation: The Fordham Papers (A.W. Rovine ed., Brill, 2015) (with L. Melchionda) 370
• "Proactivité et diversité dans la conduite de l’audience : mega 'hot tubbing' ou quand le Tribunal mène la danse," in Stories from the Hearing Room: Experience from Arbitral Practice - Essays in Honour of Michael E. Schneider (B. Ehle and D. Baizeau eds., Wolters Kluwer, 2015) 243
• "United Arab Emirates," in Enforcement of Treaty Arbitration Awards: A Global Guide (J. Fouret ed., Global Law and Business 2015) (with R. Kovacs) 469
• "La confidentialité dans la procédure arbitrale," 2014(3) Rev. arb. 593 (with O. Caprasse)
• "L'approbation de la sentence par la Cour : une spécificité et un attrait de l'arbitrage CCI," in Concerto arbitral en trois mouvements pour Pierre Tercier (L. Hammoud, C. von Wunschheim, M.N. Zen-Ruffinen eds., Schultess, 2013)85
• "L'arbitrage dans les investissements internationaux," 10 Rev. dr. & aff. / Bus. L. Rev. 102 (2012)
• "Commentary on the 26 November 2009 decision of the Paris Court of Appeal," 2(4) Int'l J. Arab Arb. 131 (2011) (with C.H. Taffin)
• "Mesures conservatoires (tribunal arbitral et tribunal étatique)," in La procédure arbitrale relative aux investissements internationaux : aspects récents (C. Leben ed., L.G.D.J., 2010) 189
• "Fact Witnesses in International Arbitration," 2010(2) Int'l Bus. L.J. / Rev. dr. aff. int. 115
• "How Bilateral Investment Treaties Can Protect Foreign Investors in the Arab World or Arab Investors Abroad," 25(2) J. Int’l Arb. (2008)(with R. Greig and C. Annacker)257
• "Comparaison entre les trois principaux règlements d'arbitrages: CIRDI, CNUDCI et CCI," in Rev. dr. & aff./ Bus. & L. Rev. 21 (2008)
• "Les exigences en matière de traduction des sentences arbitrales: perspectives de droit comparé," Note following the March 18, 2004 decision of the Paris Court of Appeals, 2004(4) Rev. arb. 917 (with J.Y. Garaud)